I speak unto you this day and I say: I want you to have expectations for the coming year in reference to souls. That is, I don’t want you to look only to see those things that obviously benefit you as My people, but I want you to look to see souls restored. It is important to Me that people would come into My fold and experience full restoration to Me as their Father.
There are multitudes who are lost and of course dying in the process. However, many of these are My sheep and lambs who have been scattered, tattered, and torn due to enemy assaults upon them. This does not mean that you are to look only for those you have known or see before you. This means that I am giving forth the global call for those sheep and lambs worldwide who have been deserted by false shepherds. These cared nothing for their souls and deserted the flocks when they faced troubles themselves.
Because of the loss of the true meaning of shepherding, there are many who are hirelings. They do not guard, protect, or even care about My people. They do not see that they are responsible to keep My people; they only see that they can make gain off those who are Mine and use them to their advantage. When that changes, then these hirelings will abandon those they were “caring for” and leave them to the elements.
Unfortunately, many have been slaughtered by the dangers that were all around, and they were left to fend for themselves. Inasmuch as I care for My people, I am sending forth the call for the ones who remain, as I am desiring them to be restored and not destroyed. Those who will hear the call to return to Me, I will accept and I will nourish them with the truth. They shall be cleansed of the filthiness and the vexation that has sullied their souls, and they will experience the joy of coming home.
Be aware that during the times coming you will see that I the Living God will deal severely with the insane and despotic leaders throughout the world who are building on sand. The kingdoms they imagined they would hold in possession forever will collapse, and there will be ruination all around the world.
However, I am calling for people to come into Me through My Son Jesus as their Savior and Lord. He is the Great Shepherd and He will not desert or abandon the sheep and lambs, for He is the Shepherd that I have ordained to gather by His presence and through His disciples multitudes of souls into the fold.
The times ahead are going to represent My will and not the will of men and women who are full of deceits, dragging others under same coverings of lies, pretension, hypocrisy and insanity. Never have I intended for souls to perish, yet those who are exceedingly wicked will perish and they will be damned. The leaders who have chosen to build their so-called great kingdoms will see their works crumble and collapse, and they will flee for their lives. There will be many uprisings, rebellious factions, revolts and upheavals throughout the earth.
Inasmuch as it is the time that I am bringing shaking and quaking, do not expect to see peace on earth. However, the ones who run into Me will find that I am indeed the Rock of refuge, the high tower of strength and safety. I will prove to be their fortress of freedom, wherein they will see that they are equipped with the nuclear anointing. They will replenish and then return to the battle in the spirit dimension. My true united believers will see that through Me there is nothing withheld that they have need of, and I am abundant to them even in times such as these.
Consider that I want to see the lost sheep and lambs restored, and therefore pray each day that My will be done and My kingdom will come forth to be made manifest. For the repentant, My kingdom is mercy. Likewise, it will be shown that for the rebellious there is great misery coming to them. They will be revealed in their iniquities, their trespasses, and their hatred towards Me. Do not be led into false human compassion when you see them in their miseries.
My justice is the only true justice in the earth. Many of those who are in control in the realms of carnal justice are wicked, cruel, and ever seeking for more power over those they have rule over. While they may put on a proud display of their so-called justice, they are unjust, wicked, and determined, as are the hireling shepherds, to make gain off of those they rule.
When people are claiming that they are so compassionate, so caring, so loving, beware. Usually, such ones have schemes in their minds to gain more and more from the ones they are supposed to “care for.” Their number-one priority is self, and that is who they love and want to please at all times.
Thank Me that you are set free and can continue to pray for others to likewise be freed from the forces of death that are over the land. This is My time. When the wicked imagine they have at last conquered, they will be crushed, for it is My time for the same. Be in the attitude of gratitude as you instruct the hungry, the forlorn, the lost in the ways of repentance revolution that they can be restored, not destroyed.
As they increase in faith and trust in Me, they will be stirred to hope because it is Me who bears rule over them. No longer are they under the domination of demons; they are now under the control of My Holy Spirit. They are not guided into a ditch; they are guided forth and well fed with the bread of heaven.

# To do
Write out the material further down again, unchanged.

# Input
=====
**Fish of single atoms of C, C15, calculated**

Start (Å):
C 4.11 -0.04 0.03
C 2.70 0.71 0.04
C 1.51 1.29 0.11
C 0.19 1.96 -0.06
C -0.96 1.16 0.02
C -2.05 0.37 -0.05
C -2.99 -0.67 -0.01
C -3.98 -1.51 -0.07
C -4.16 0.11 -0.06
C -4.10 1.45 0.03
C -3.02 0.66 -0.03
C -0.89 -1.24 -0.13
C 0.28 -1.83 0.08
C 1.55 -1.11 -0.01
C 2.87 -0.65 -0.06

Relaxed: C15
Energy released: 2069 kJ/mol, ±2%

Relaxed positions (Å):
C (1.23, -2.57, -0.15); C (0.48, -1.48, -0.10); C (-0.23, -0.47, -0.05); C (-1.00, 0.63, 0.01); C (-1.70, 1.63, 0.06); C (-2.50, 2.77, 0.12); C (-3.90, 2.86, 0.09); C (-4.82, 3.81, 0.13); C (-3.93, 4.80, 0.22); C (-2.70, 5.30, 0.29); C (-2.12, 4.11, 0.23); C (4.18, -6.77, -0.31); C (3.43, -5.70, -0.28); C (2.69, -4.66, -0.24); C (1.95, -3.59, -0.20)

---

**Pair of linked rings of single atoms of H and Li, H12Li12**

Start (Å):
H (3.40, 0.01, 0.05); Li (2.88, 1.55, -0.07); H (1.55, 2.69, -0.04); Li (0.04, 3.25, -0.01); H (-1.73, 2.92, -0.07); Li (-2.75, 1.62, 0.01); H (-3.26, -0.09, 0.04); Li (-2.94, -1.65, -0.00); H (-1.69, -2.73, -0.01); Li (-0.00, -3.23, 0.10); H (1.61, -2.81, -0.01); Li (2.71, -1.78, 0.03); H (6.81, -0.07, -0.03); Li (6.14, -0.05, 1.67); H (5.01, 0.01, 2.80); Li (3.47, -0.10, 3.25); H (1.70, 0.01, 2.84); Li (0.57, 0.12, 1.56); H (0.20, -0.08, 0.06); Li (0.59, 0.11, -1.51); H (1.78, 0.00, -2.92); Li (3.34, 0.03, -3.16); H (4.95, 0.02, -2.74); Li (6.19, 0.02, -1.71)

Relaxed: H12Li12
Energy released: 119 kcal/mol, ±2%

Heated to 2200 K, 1.5 ps at each temperature: H5Li7, 2 H2Li2, HLi and 2 H

---

**Pair of linked rings of single atoms of Mg and O, Mg15O9**

Start (Å):
O 3.89 -0.02 -0.00
Mg 3.23 2.01 -0.10
Mg 1.87 3.16 -0.03
Mg 0.05 3.80 0.11
Mg -1.97 3.44 -0.00
O -3.28 1.93 0.02
O -3.66 -0.01 0.03
Mg -3.24 -1.78 0.01
Mg -1.87 -3.40 0.06
Mg -0.00 -3.72 -0.02
Mg 1.85 -3.26 -0.05
O 3.28 -1.81 -0.05
Mg 7.79 0.07 0.02
Mg 7.14 -0.00 1.83
Mg 5.75 0.12 3.30
O 3.85 0.03 3.79
Mg 2.03 0.01 3.51
O 0.64 -0.03 1.77
Mg 0.06 0.12 -0.03
O 0.62 0.05 -1.94
O 1.93 0.04 -3.36
O 3.95 0.01 -3.69
Mg 5.75 0.05 -3.23
Mg 7.13 0.04 -1.89

Relaxed: Mg15O9
Energy released: 6338 kJ/mol, ±2%

Relaxed positions (Å):
O (6.90, 0.61, 0.30); Mg (5.18, -0.20, 0.02); Mg (3.09, -1.05, -1.77); Mg (2.44, 1.99, -0.19); Mg (-1.11, 1.74, -1.77); O (-1.57, -0.21, -1.29); O (-2.04, 0.86, -0.24); Mg (-2.09, -0.95, 0.52); Mg (-1.76, -3.93, 0.81); Mg (1.16, -2.72, 0.50); Mg (3.48, -1.67, 2.52); O (4.92, -0.43, 1.97); Mg (6.94, 1.81, -1.12); Mg (6.76, 0.29, 2.17); Mg (3.59, 1.01, 2.32); O (2.40, -0.17, 3.19); Mg (0.80, -0.87, 2.63); O (-0.19, -1.18, 1.08); Mg (0.33, -0.37, -0.68); O (0.86, 1.42, -1.07); O (1.53, -1.79, -1.12); O (-0.48, 2.56, -3.28); Mg (1.27, 2.23, -2.89); Mg (4.38, 1.89, -2.57)

Heated to 2200 K, 1.5 ps at each temperature: Mg12O9 and 3 Mg

---

**Stick-man of single atoms of N, N18**

Start (Å):
N 0.65 1.31 0.07
N -0.72 1.17 0.03
N -1.42 0.08 0.03
N -0.86 -1.26 0.12
N 0.80 -1.29 0.01
N -0.02 -2.78 -0.02
N -0.02 -4.29 -0.09
N -0.07 -5.57 -0.02
N -3.25 -0.11 -0.01
N -2.24 -0.91 -0.00
N 2.04 -1.90 -0.00
N 3.32 -1.36 0.05
N -2.30 -9.31 0.02
N -1.47 -8.16 -0.02
N -1.06 -7.14 0.10
N 0.99 -7.29 -0.03
N 1.64 -8.19 -0.01
N 2.31 -9.32 0.06

Relaxed: 2 N6 and 3 N2
Energy released: 34.1 eV, ±2%

Heated to 2200 K, 1.5 ps at each temperature: 9 N2
=====

# Result
**Fish of single atoms of C, C15, calculated**

Start (Å):
C 4.11 -0.04 0.03
C 2.70 0.71 0.04
C 1.51 1.29 0.11
C 0.19 1.96 -0.06
C -0.96 1.16 0.02
C -2.05 0.37 -0.05
C -2.99 -0.67 -0.01
C -3.98 -1.51 -0.07
C -4.16 0.11 -0.06
C -4.10 1.45 0.03
C -3.02 0.66 -0.03
C -0.89 -1.24 -0.13
C 0.28 -1.83 0.08
C 1.55 -1.11 -0.01
C 2.87 -0.65 -0.06

Relaxed: C15
Energy released: 2069 kJ/mol, ±2%

Relaxed positions (Å):
C (1.23, -2.57, -0.15); C (0.48, -1.48, -0.10); C (-0.23, -0.47, -0.05); C (-1.00, 0.63, 0.01); C (-1.70, 1.63, 0.06); C (-2.50, 2.77, 0.12); C (-3.90, 2.86, 0.09); C (-4.82, 3.81, 0.13); C (-3.93, 4.80, 0.22); C (-2.70, 5.30, 0.29); C (-2.12, 4.11, 0.23); C (4.18, -6.77, -0.31); C (3.43, -5.70, -0.28); C (2.69, -4.66, -0.24); C (1.95, -3.59, -0.20)

---

**Pair of linked rings of single atoms of H and Li, H12Li12**

Start (Å):
H (3.40, 0.01, 0.05); Li (2.88, 1.55, -0.07); H (1.55, 2.69, -0.04); Li (0.04, 3.25, -0.01); H (-1.73, 2.92, -0.07); Li (-2.75, 1.62, 0.01); H (-3.26, -0.09, 0.04); Li (-2.94, -1.65, -0.00); H (-1.69, -2.73, -0.01); Li (-0.00, -3.23, 0.10); H (1.61, -2.81, -0.01); Li (2.71, -1.78, 0.03); H (6.81, -0.07, -0.03); Li (6.14, -0.05, 1.67); H (5.01, 0.01, 2.80); Li (3.47, -0.10, 3.25); H (1.70, 0.01, 2.84); Li (0.57, 0.12, 1.56); H (0.20, -0.08, 0.06); Li (0.59, 0.11, -1.51); H (1.78, 0.00, -2.92); Li (3.34, 0.03, -3.16); H (4.95, 0.02, -2.74); Li (6.19, 0.02, -1.71)

Relaxed: H12Li12
Energy released: 119 kcal/mol, ±2%

Heated to 2200 K, 1.5 ps at each temperature: H5Li7, 2 H2Li2, HLi and 2 H

---

**Pair of linked rings of single atoms of Mg and O, Mg15O9**

Start (Å):
O 3.89 -0.02 -0.00
Mg 3.23 2.01 -0.10
Mg 1.87 3.16 -0.03
Mg 0.05 3.80 0.11
Mg -1.97 3.44 -0.00
O -3.28 1.93 0.02
O -3.66 -0.01 0.03
Mg -3.24 -1.78 0.01
Mg -1.87 -3.40 0.06
Mg -0.00 -3.72 -0.02
Mg 1.85 -3.26 -0.05
O 3.28 -1.81 -0.05
Mg 7.79 0.07 0.02
Mg 7.14 -0.00 1.83
Mg 5.75 0.12 3.30
O 3.85 0.03 3.79
Mg 2.03 0.01 3.51
O 0.64 -0.03 1.77
Mg 0.06 0.12 -0.03
O 0.62 0.05 -1.94
O 1.93 0.04 -3.36
O 3.95 0.01 -3.69
Mg 5.75 0.05 -3.23
Mg 7.13 0.04 -1.89

Relaxed: Mg15O9
Energy released: 6338 kJ/mol, ±2%

Relaxed positions (Å):
O (6.90, 0.61, 0.30); Mg (5.18, -0.20, 0.02); Mg (3.09, -1.05, -1.77); Mg (2.44, 1.99, -0.19); Mg (-1.11, 1.74, -1.77); O (-1.57, -0.21, -1.29); O (-2.04, 0.86, -0.24); Mg (-2.09, -0.95, 0.52); Mg (-1.76, -3.93, 0.81); Mg (1.16, -2.72, 0.50); Mg (3.48, -1.67, 2.52); O (4.92, -0.43, 1.97); Mg (6.94, 1.81, -1.12); Mg (6.76, 0.29, 2.17); Mg (3.59, 1.01, 2.32); O (2.40, -0.17, 3.19); Mg (0.80, -0.87, 2.63); O (-0.19, -1.18, 1.08); Mg (0.33, -0.37, -0.68); O (0.86, 1.42, -1.07); O (1.53, -1.79, -1.12); O (-0.48, 2.56, -3.28); Mg (1.27, 2.23, -2.89); Mg (4.38, 1.89, -2.57)

Heated to 2200 K, 1.5 ps at each temperature: Mg12O9 and 3 Mg

---

**Stick-man of single atoms of N, N18**

Start (Å):
N 0.65 1.31 0.07
N -0.72 1.17 0.03
N -1.42 0.08 0.03
N -0.86 -1.26 0.12
N 0.80 -1.29 0.01
N -0.02 -2.78 -0.02
N -0.02 -4.29 -0.09
N -0.07 -5.57 -0.02
N -3.25 -0.11 -0.01
N -2.24 -0.91 -0.00
N 2.04 -1.90 -0.00
N 3.32 -1.36 0.05
N -2.30 -9.31 0.02
N -1.47 -8.16 -0.02
N -1.06 -7.14 0.10
N 0.99 -7.29 -0.03
N 1.64 -8.19 -0.01
N 2.31 -9.32 0.06

Relaxed: 2 N6 and 3 N2
Energy released: 34.1 eV, ±2%

Heated to 2200 K, 1.5 ps at each temperature: 9 N2